Page 63 of Filthy Secret
I take the coffee from her hands, and we move toward the house. Glancing around, I check to see if that idiot pimp is anywhere nearby. I don’t know why, but I feel like he’s watching us. I look at Ryan, who doesn’t seem bothered at all.
I need to get them locked away so I can focus on this and only this. Using my house key, I let us inside. I expect the house to be completely quiet, but it’s not. I can hear Nash laughing, and then the sound of some cartoon noise in the background.
We move through the house and step into the living room. Nash is sitting in the corner of the sofa, his eyes on the screen in front of him, and Adam is sitting on the floor in front of the coffee table, his cars on top as he holds one in his grip while looking up at the screen.
Those fucking police animals are on television, and Nash chuckles, lifting his chin toward me when he realizes we’ve approached. “Mornin’.”
“Enjoying the cartoon?” I ask.
He jerks his chin. “This is wild. What the fuck will they come up with next?”
“No damn clue, and he loves it,” I say.
Adam turns his head, his eyes widening as he realizes that we’re here, not having heard us walk into the room because he was completely and totally lost in his show. He smiles, stands, and without speaking, he hurries toward me, wrapping his arms around my legs.
“Hey, Dad.”
I don’t know why. I’m not sure why the fuck this moment makes me weak in the knees, but it does. Maybe it’s because I’m his dad. I’m his real father. Not just playing at it, but biologically. I told myself it didn’t matter, and I don’t think it would have, but the fact that I am, it does now.
Crouching down in front of him, careful not to spill the coffee, I give him a smile. “You have a good night?” I ask.
His gaze flicks over to Nash, then back to mine. “I did. Uncle Nash is fun. He says a lot of bad words.”
My eyes widen, because I have no doubt this kid has heard all those same words from me in the short amount of time we’ve spent together. But it’s Ryan who bursts out laughing. She reaches out to touch Adam’s cheek.
Pasted in at this point: simulation data
Average voltages against Li, lowest structures at 0 K (calculated, ±0.14 V)

composition without Li,step,Li per unit of it,voltage against Li metal (V)
NiRhF6,NiRhF6 to LiNiRhF6,0 to 1,5.96
Rb2CoF6,Rb2CoF6 to Rb2LiCoF6,0 to 1,5.81
Rb2MnF6,Rb2MnF6 to Rb2LiMnF6,0 to 1,4.47
Rb2NbF6,Rb2NbF6 to Rb2LiNbF6,0 to 1,1.66

* * *

composition without Li	step	Li per unit of it	voltage against Li metal (V)
Sb2F7	Sb2F7 to LiSb2F7	0 to 1	4.01
SrCrF6	SrCrF6 to LiSrCrF6	0 to 1	5.68
SrNiF6	SrNiF6 to LiSrNiF6	0 to 1	5.93
TiF6	Li2TiF6 to Li3TiF6	2 to 3	2.85

* * *

Average voltages against Li, lowest structures at 0 K (±0.13 V)

composition without Li: V2F7, WF6
step: V2F7 to LiV2F7, WF6 to LiWF6
Li per unit of it: 0 to 1, 0 to 1
voltage against Li metal (V): 4.85, 3.25

* * *

Average voltages against Li, lowest structures at 0 K (±0.16 V)

| composition without Li | step | Li per unit of it | voltage against Li metal (V) |
| --- | --- | --- | --- |
| CrVP2O8F2 | LiCrVP2O8F2 to Li2CrVP2O8F2 | 1 to 2 | 4.30 |
| CrVP2O8F2 | Li2CrVP2O8F2 to Li3CrVP2O8F2 | 2 to 3 | 1.69 |
| FePO4F | LiFePO4F to Li2FePO4F | 1 to 2 | 3.12 |
| FeVP2O8F2 | LiFeVP2O8F2 to Li2FeVP2O8F2 | 1 to 2 | 4.27 |
| FeVP2O8F2 | Li2FeVP2O8F2 to Li3FeVP2O8F2 | 2 to 3 | 2.72 |
| MnPO4F | LiMnPO4F to Li2MnPO4F | 1 to 2 | 3.76 |

* * *

composition without Li: MnVP2O8F2, MnVP2O8F2
step: LiMnVP2O8F2 to Li2MnVP2O8F2, Li2MnVP2O8F2 to Li3MnVP2O8F2
Li per unit of it: 1 to 2, 2 to 3
voltage against Li metal (V): 4.20, 3.30

* * *

Average voltages against Li, lowest structures at 0 K (±0.13 V)

composition without Li,step,Li per unit of it,voltage against Li metal (V)
SbPO2F6,SbPO2F6 to Li2SbPO2F6,0 to 2,3.76
“I have donuts,” she calls out. “Go to the table.”
Adam takes a step backward, lifts his arms in the air, and cries out the word donuts before he runs toward the table. I can’t help but smile at the kid. He’s cute as fuck. Maybe just because he’s mine, but maybe just because he’s that damn cute.
Nash jerks his chin toward me, and I look at Ryan. She smiles, reaching out and taking her coffee before she brushes past me and heads straight for the table with Adam. I watch for a moment as she takes out plates and they choose their donuts.
Fucking hell, I never thought I would be here, in a house with a woman who puts donuts on a damn plate, and I love it. I love every single second of it. There is nothing about this scenario that I don’t fucking adore, except for the fact that I wish I’d always had it. I wish it weren’t brand new.
I wish a lot of fucking things.
But at the same time, I would not appreciate this moment right here nearly as much if I had always had it at the tips of my fingers. I have to keep telling myself that, either because it’s the truth or it’s what I need to believe.
Either way, it’s what I am choosing to believe from now on. No more angry regrets, no more guilt or shaming. This life is the way it is for a reason, and I’m going to embrace it all. The good, the bad, and the ugly.
Because Ryan is embracing my good, bad, and ugly for a second time. And that makes her a goddamn saint.
Watching out of the corner of my eye, I observe as Nash and Grover sit on the sofa talking, leaning close together and murmuring their words. I have no doubt they’re talking about Ellen and the fact that Grover snatched her from outside the clubhouse gate and literally dragged her ass away and into some kind of holding room.
Nash stands to his feet, his eyes find mine, and he jerks his chin, his eyes searching my own. “Pack your bag.”
I almost laugh but decide against it. Instead, I bite the inside of my cheek and nod once. I can tell that there is more than just this idiot pimp and my strung-out sister. This feels bigger than just them.
Standing, I touch Adam’s shoulder and tell him I’ll be back soon. I hurry toward the bedroom, grab my suitcase, the one I just unpacked a few days ago, and pack it again. I was hoping to start work at the bakery soon. I was hoping to get Adam in his new school so he could be around some kids his age.
I was hoping for a lot.
Instead, I’m left feeling a sense of gloom and doom.
I hate that.
It doesn’t take me long to pack my bag. I don’t need much down there. It’s not like I’ll be able to go anywhere but the kitchen and the bar. Just the thought of being stuck there makes me feel sick. It shouldn’t. None of those men would do anything to me or Adam. They’ll protect us with their lives, but that’s not what bothers me.